Book Reviews / Comptes rendus de livres

Michael Ann Williams, Homeplace: The Social Use and Meaning of the Folk Dwelling in Southwestern North Carolina

Richard MacKinnon
University College of Cape Breton
Williams, Michael Ann. Homeplace: The Social Use and Meaning of the Folk Dwelling in Southwestern North Carolina. Athens and London: The University of Georgia Press, 1991.190 pp., 40 illus., cloth, US$35, ISBN 0-8203-1346-7.

1 Michael Ann Williams' Homeplace: The Social Use and Meaning of the Folk Dwelling in Southwestern North Carolina demonstrates how oral testimony can be extensively used in vernacular architecture and material culture analysis. Through interviews with fifty people from southwestern North Carolina, the author provides a sensitive analysis of how dwellings were used in the past and what these spaces and artifacts meant to local residents. The main purpose of her study is two-fold: to "better understand the folk building tradition and its cultural context in one distinct region of North Carolina" and to "examine the extent to which the use and meaning of dwellings are revealed in physical form" (p. 2-3). To that end, the author breaks new ground by placing people rather than the buildings in the foreground of her study. By listening closely to the words spoken by inhabitants, she tries to understand more deeply the interaction between people and the built environment.

2 Following the template set by many studies of vernacular architecture, Williams outlines a typology of some of the major architectural forms inherent in this region. She describes the square or rectangular single-pen house, the "big house and kitchen," the double-pen house, and the centre-passage I house, and closely examines the changes in society in the nineteenth and twentieth centuries that helped create these distinctive forms. Continuity and change are issues she explores; these are issues often examined by North American vernacular architecture scholars.

3 Her focus on oral narrative offers new insights for those wishing to understand the architectural landscape. Her discussion demonstrates how local terminology should be closely observed and understood by fieldworkers. In this region, when people refer to a "big house" they do not mean a southern mansion but rather a spatial concept closer to the single-pen house. This may refer to a one-room plan, a two- or three-room plan or even a five-room plan dwelling (p. 39). Through her interviews she deconstructs the various usages of this term "big house" by her informants, coming to a better understanding of how people's conceptions of their homes are expressed. This kind of ethnographic detail cannot be obtained through mere field reconnaissances but only through a knowledge of the area and extensive interviewing of people who inhabit the houses.

4 Clearly the strength of the work lies in this narrative analysis and its various applications for understanding architecture and material culture. For example, she points out that her informants "re-inhabit" their houses in the narratives told to Williams. She points out that most people do not talk about the physical forms of their houses but rather, they recall these forms through their experiences and memories. Williams explains that one woman "seemed inclined to talk about anything except the house in which she was raised and now lives. Eventually it became apparent that it was not that she was reluctant to talk about the house, but that she was searching for the proper narrative in which to talk about it" (p. 14). Only when she remembered the experience of a storm that bit the house, did the narrator launch into a long narrative with many details of the house and farmstead. Williams analyzes these diverse narratives revealing some of the deeper meanings of the spaces and values of the rural community. Complicated issues that are sometimes difficult to contend with in material culture study, such as privacy and how strangers are treated, are sensitively discussed in her analysis.

5 The book will be of interest to those involved in preservation, for her work offers profound insights into people's attitudes toward the preservation of structures. The people of southwestern North Carolina do not preserve rural structures in the way architecture scholars advocate: repairing, maintaining, restoring and reusing older houses. Rather, houses of this region are sometimes destroyed or abandoned. To the people of this district, houses are symbols of the "homeplace," and meaning is represented in a well-told story or by viewing the empty site of a former home. As Williams says, "Rather than educate the rural people of southwestern North Carolina to the meaning of old houses, we should take the time to allow them to educate us to the fact that meaning is not found in the tangible form alone" (p. 143).

Pasted in at this point: a data listing
+++
Calculated conformers of CS(=O)(=O)[C@H]1[C@H](Cl)S[C@@]2(F)CCC[C@H]12 (gas phase, atoms numbered as in the SMILES, hydrogens last, ±0.4 kJ/mol)

{"conformer": "1", "shape": "C1-S2-C5-C6 67°", "energy_above_the_lowest_kj_per_mol": 0.00}
{"conformer": "2", "shape": "C1-S2-C5-C6 161°", "energy_above_the_lowest_kj_per_mol": 11.08}
{"conformer": "3", "shape": "C1-S2-C5-C6 -70°", "energy_above_the_lowest_kj_per_mol": 17.51}

-----

Bond dissociation enthalpies, calculated (gas phase, 298.15 K, ±0.5 kcal/mol):

COCC(C)CO

bond: radicals formed; bond dissociation enthalpy (kcal/mol)
C-O: methyl radical, [CH3] + CC(C[O])CO; 85.0
C-C: [CH2]OC + C[CH]CO; 87.5
C-O: methoxy radical, C[O] + [CH2]C(C)CO; 87.7
C-C: C[CH]COC + [CH2]O; 88.0
C-C: COC[CH]CO + methyl radical, [CH3]; 90.7
C-H: COCC(C)[CH]O + hydrogen atom, [H]; 94.6
C-O: [CH2]C(C)COC + hydroxyl radical, [OH]; 96.1
C-H: CO[CH]C(C)CO + hydrogen atom, [H]; 96.6
C-H: [CH2]OCC(C)CO + hydrogen atom, [H]; 97.4
C-H: COC[C](C)CO + hydrogen atom, [H]; 98.6
C-H: [CH2]C(CO)COC + hydrogen atom, [H]; 101.8
O-H: COCC(C)C[O] + hydrogen atom, [H]; 105.9

COCC(CO)C1CC1

C-O: methyl radical, [CH3] + [O]CC(CO)C1CC1; 84.5
C-C: [CH2]OC + OC[CH]C1CC1; 85.8
C-C: COC[CH]C1CC1 + [CH2]O; 86.4
C-O: methoxy radical, C[O] + [CH2]C(CO)C1CC1; 87.4
C-H: COCC([CH]O)C1CC1 + hydrogen atom, [H]; 93.6
C-H: CO[CH]C(CO)C1CC1 + hydrogen atom, [H]; 95.8
C-O: [CH2]C(COC)C1CC1 + hydroxyl radical, [OH]; 96.2
C-H: COC[C](CO)C1CC1 + hydrogen atom, [H]; 96.5
C-H: [CH2]OCC(CO)C1CC1 + hydrogen atom, [H]; 96.9
C-C: COC[CH]CO + [CH]1CC1; 99.6
O-H: COCC(C[O])C1CC1 + hydrogen atom, [H]; 105.9
C-H: COCC(CO)[C]1CC1 + hydrogen atom, [H]; 106.5
C-H: COCC(CO)C1[CH]C1 + hydrogen atom, [H]; 109.2

COCC(CO)CO

C-O: methyl radical, [CH3] + [O]CC(CO)CO; 84.0
C-O: methoxy radical, C[O] + [CH2]C(CO)CO; 87.2
C-C: COC[CH]CO + [CH2]O; 88.1
C-C: [CH2]OC + OC[CH]CO; 88.4
C-H: COCC([CH]O)CO + hydrogen atom, [H]; 94.6
C-O: [CH2]C(CO)COC + hydroxyl radical, [OH]; 95.0
C-H: CO[CH]C(CO)CO + hydrogen atom, [H]; 95.5
C-H: [CH2]OCC(CO)CO + hydrogen atom, [H]; 97.0
C-H: COC[C](CO)CO + hydrogen atom, [H]; 98.7
O-H: COCC(C[O])CO + hydrogen atom, [H]; 106.3

COCC(F)CO

C-O: methyl radical, [CH3] + [O]CC(F)CO; 83.9
C-O: methoxy radical, C[O] + [CH2]C(F)CO; 85.4
C-C: [CH2]OC + OC[CH]F; 88.7
C-C: COC[CH]F + [CH2]O; 89.7
C-H: COCC(F)[CH]O + hydrogen atom, [H]; 93.1
C-H: CO[CH]C(F)CO + hydrogen atom, [H]; 94.1
C-O: [CH2]C(F)COC + hydroxyl radical, [OH]; 95.8
C-H: [CH2]OCC(F)CO + hydrogen atom, [H]; 96.9
C-H: COC[C](F)CO + hydrogen atom, [H]; 99.3
O-H: COCC(F)C[O] + hydrogen atom, [H]; 106.6
C-F: COC[CH]CO + fluorine atom, [F]; 114.2

COCC([SiH3])CO

C-C: COC[CH][SiH3] + [CH2]O; 83.6
C-C: [CH2]OC + OC[CH][SiH3]; 84.0
C-Si: COC[CH]CO + [SiH3]; 85.1
C-O: methoxy radical, C[O] + [CH2]C([SiH3])CO; 85.1
C-O: methyl radical, [CH3] + [O]CC([SiH3])CO; 85.4
C-H: COCC([SiH3])[CH]O + hydrogen atom, [H]; 92.6
Si-H: COCC([SiH2])CO + hydrogen atom, [H]; 92.7
C-O: [CH2]C([SiH3])COC + hydroxyl radical, [OH]; 93.8
C-H: CO[CH]C([SiH3])CO + hydrogen atom, [H]; 94.1
C-H: [CH2]OCC([SiH3])CO + hydrogen atom, [H]; 97.0
C-H: COC[C]([SiH3])CO + hydrogen atom, [H]; 97.2
O-H: COCC([SiH3])C[O] + hydrogen atom, [H]; 105.9

COCCC(CN)CO

C-C: COCC[CH]CO + [CH2]N; 80.9
C-O: methyl radical, [CH3] + NCC(CO)CC[O]; 84.0
C-O: methoxy radical, C[O] + [CH2]CC(CN)CO; 85.5
C-N: [CH2]C(CO)CCOC + amino radical, [NH2]; 85.8
C-C: [CH2]OC + [CH2]C(CN)CO; 85.9
C-C: COCC[CH]CN + [CH2]O; 87.4
C-C: [CH2]COC + NC[CH]CO; 90.2
+++

6 Originally a Ph.D. dissertation at the University of Pennsylvania, this book provides a clear sense of the continuity and transformation of a regional building tradition. This work is of interest not only to students of vernacular architecture and material culture but also to the growing group of academic disciplines interested in the analysis of narratives. It offers a stimulating and sensitive analysis of a complex regional building tradition and furthers our knowledge of the built environment and how this intersects with oral narrative.